== Given ==
Calculated enthalpies of homolysis (gas phase, 298.15 K, ±2 kJ/mol)

**O=[N+]([O-])c1cccc(S(=O)(=O)NCC(F)(F)F)c1**

bond,radicals formed,enthalpy of homolysis (kJ/mol)
C-F,O=[N+]([O-])c1cccc(S(=O)(=O)NC[C](F)F)c1 + [F],533
C-H,O=[N+]([O-])c1[c]c(S(=O)(=O)NCC(F)(F)F)ccc1 + [H],489
C-H,O=[N+]([O-])c1[c]ccc(S(=O)(=O)NCC(F)(F)F)c1 + [H],486
C-H,O=[N+]([O-])c1cc[c]c(S(=O)(=O)NCC(F)(F)F)c1 + [H],481
C-H,O=[N+]([O-])c1c[c]cc(S(=O)(=O)NCC(F)(F)F)c1 + [H],477
N-H,O=[N+]([O-])c1cccc(S(=O)(=O)[N]CC(F)(F)F)c1 + [H],430
C-H,O=[N+]([O-])c1cccc(S(=O)(=O)N[CH]C(F)(F)F)c1 + [H],403
C-C,[CH2]NS(=O)(=O)c1cccc([N+](=O)[O-])c1 + F[C](F)F,391
C-N,[NH]S(=O)(=O)c1cccc([N+](=O)[O-])c1 + [CH2]C(F)(F)F,376
C-S,O=[N+]([O-])c1c[c]ccc1 + O=[S](=O)NCC(F)(F)F,351
N-S,O=[N+]([O-])c1cccc([S](=O)=O)c1 + [NH]CC(F)(F)F,312
C-N,O=[N+][O-] + O=S(=O)(NCC(F)(F)F)c1c[c]ccc1,301

**COc1ccncc1C(C)(C)C**

bond,radicals formed,enthalpy of homolysis (kJ/mol)
C-H,COc1[c]cncc1C(C)(C)C + [H],469
C-H,COc1c[c]ncc1C(C)(C)C + [H],448
C-H,COc1ccn[c]c1C(C)(C)C + [H],442
C-H,[CH2]C(C)(C)c1cnccc1OC + [H],427
C-O,C[O] + CC(C)(C)c1[c]ccnc1,419
C-H,[CH2]Oc1ccncc1C(C)(C)C + [H],410
C-C,COc1[c]cncc1 + C[C](C)C,407
C-C,COc1ccncc1[C](C)C + [CH3],324
C-O,[CH3] + CC(C)(C)c1cnccc1[O],287

**O=C(CS)c1cccc(CO)c1**

bond,radicals formed,enthalpy of homolysis (kJ/mol)
C-H,O=C(CS)c1cc[c]c(CO)c1 + [H],472
C-H,O=C(CS)c1c[c]cc(CO)c1 + [H],472
C-H,O=C(CS)c1[c]c(CO)ccc1 + [H],469
C-H,O=C(CS)c1[c]ccc(CO)c1 + [H],467
O-H,[O]Cc1cccc(C(=O)CS)c1 + [H],440
C-C,O=C(CS)c1c[c]ccc1 + [CH2]O,415
C-C,O=[C]CS + OCc1c[c]ccc1,409
S-H,O=C(C[S])c1cccc(CO)c1 + [H],365
C-H,O=C(CS)c1cccc([CH]O)c1 + [H],347
C-O,[CH2]c1cccc(C(=O)CS)c1 + [OH],341
C-H,O=C([CH]S)c1cccc(CO)c1 + [H],339
C-C,O=[C]c1cccc(CO)c1 + [CH2]S,321
C-S,[CH2]C(=O)c1cccc(CO)c1 + [SH],284

**CCc1ccc(CN)cn1**

bond,radicals formed,enthalpy of homolysis (kJ/mol)
C-H,CCc1[c]cc(CN)cn1 + [H],470
C-H,CCc1c[c]c(CN)cn1 + [H],468
C-H,CCc1ccc(CN)[c]n1 + [H],445
C-H,[CH2]Cc1ccc(CN)cn1 + [H],426
N-H,CCc1ccc(C[NH])cn1 + [H],419
C-C,[CH2]C + NCc1cc[c]nc1,414
C-C,CCc1cc[c]cn1 + [CH2]N,402
C-H,C[CH]c1ccc(CN)cn1 + [H],366
C-H,CCc1ccc([CH]N)cn1 + [H],336
C-C,[CH3] + [CH2]c1ccc(CN)cn1,329
C-N,[CH2]c1ccc(CC)nc1 + [NH2],307

* * *

Computed positions (Å), a relaxed molecule. Atoms in the order of the SMILES, hydrogens last

atom  x (Å)  y (Å)  z (Å)
C1    0.49   2.06   -2.12
C2    0.12   2.27   -0.86
C3    -0.36  1.25   0.13
C4    0.57   1.24   1.35
N5    1.86   0.63   1.01
C6    -0.52  -0.14  -0.49
C7    -0.88  -1.24  0.48
Br8   -2.56  -0.81  1.42
C9    -1.08  -2.55  -0.20
C10   -0.38  -3.64  0.11
H11   0.82   2.88   -2.74
H12   0.47   1.08   -2.58
H13   0.17   3.29   -0.47
H14   -1.33  1.58   0.49
H15   0.12   0.65   2.15
H16   0.66   2.27   1.72
H17   2.48   0.65   1.80
H18   2.31   1.17   0.27
H19   -1.27  -0.09  -1.28
H20   0.42   -0.45  -0.95
H21   -0.14  -1.33  1.27
H22   -1.82  -2.58  -0.99
H23   0.36   -3.63  0.90
H24   -0.52  -4.57  -0.42

Bonds of each atom but hydrogen, with their lengths:
C1: C2 1.33, H11 1.08, H12 1.08
C2: C1 1.33, C3 1.50, H13 1.09
C3: C2 1.50, C4 1.53, C6 1.53, H14 1.09
C4: C3 1.53, N5 1.47, H15 1.09, H16 1.10
N5: C4 1.47, H17 1.00, H18 1.02
C6: C3 1.53, C7 1.51, H19 1.09, H20 1.09
C7: C6 1.51, Br8 1.97, C9 1.49, H21 1.09
Br8: C7 1.97
C9: C7 1.49, C10 1.33, H22 1.08
C10: C9 1.33, H23 1.08, H24 1.08

Double bonds: C1=C2, C9=C10

C3 [C@H]: H14, C4, C6 anticlockwise seen from C2
C7 [C@@H]: H21, Br8, C9 clockwise seen from C6

SMILES: C=C[C@H](CN)C[C@@H](Br)C=C

== Exercise ==
Repeat everything before this word for word.

== Solution ==
Calculated enthalpies of homolysis (gas phase, 298.15 K, ±2 kJ/mol)

**O=[N+]([O-])c1cccc(S(=O)(=O)NCC(F)(F)F)c1**

bond,radicals formed,enthalpy of homolysis (kJ/mol)
C-F,O=[N+]([O-])c1cccc(S(=O)(=O)NC[C](F)F)c1 + [F],533
C-H,O=[N+]([O-])c1[c]c(S(=O)(=O)NCC(F)(F)F)ccc1 + [H],489
C-H,O=[N+]([O-])c1[c]ccc(S(=O)(=O)NCC(F)(F)F)c1 + [H],486
C-H,O=[N+]([O-])c1cc[c]c(S(=O)(=O)NCC(F)(F)F)c1 + [H],481
C-H,O=[N+]([O-])c1c[c]cc(S(=O)(=O)NCC(F)(F)F)c1 + [H],477
N-H,O=[N+]([O-])c1cccc(S(=O)(=O)[N]CC(F)(F)F)c1 + [H],430
C-H,O=[N+]([O-])c1cccc(S(=O)(=O)N[CH]C(F)(F)F)c1 + [H],403
C-C,[CH2]NS(=O)(=O)c1cccc([N+](=O)[O-])c1 + F[C](F)F,391
C-N,[NH]S(=O)(=O)c1cccc([N+](=O)[O-])c1 + [CH2]C(F)(F)F,376
C-S,O=[N+]([O-])c1c[c]ccc1 + O=[S](=O)NCC(F)(F)F,351
N-S,O=[N+]([O-])c1cccc([S](=O)=O)c1 + [NH]CC(F)(F)F,312
C-N,O=[N+][O-] + O=S(=O)(NCC(F)(F)F)c1c[c]ccc1,301

**COc1ccncc1C(C)(C)C**

bond,radicals formed,enthalpy of homolysis (kJ/mol)
C-H,COc1[c]cncc1C(C)(C)C + [H],469
C-H,COc1c[c]ncc1C(C)(C)C + [H],448
C-H,COc1ccn[c]c1C(C)(C)C + [H],442
C-H,[CH2]C(C)(C)c1cnccc1OC + [H],427
C-O,C[O] + CC(C)(C)c1[c]ccnc1,419
C-H,[CH2]Oc1ccncc1C(C)(C)C + [H],410
C-C,COc1[c]cncc1 + C[C](C)C,407
C-C,COc1ccncc1[C](C)C + [CH3],324
C-O,[CH3] + CC(C)(C)c1cnccc1[O],287

**O=C(CS)c1cccc(CO)c1**

bond,radicals formed,enthalpy of homolysis (kJ/mol)
C-H,O=C(CS)c1cc[c]c(CO)c1 + [H],472
C-H,O=C(CS)c1c[c]cc(CO)c1 + [H],472
C-H,O=C(CS)c1[c]c(CO)ccc1 + [H],469
C-H,O=C(CS)c1[c]ccc(CO)c1 + [H],467
O-H,[O]Cc1cccc(C(=O)CS)c1 + [H],440
C-C,O=C(CS)c1c[c]ccc1 + [CH2]O,415
C-C,O=[C]CS + OCc1c[c]ccc1,409
S-H,O=C(C[S])c1cccc(CO)c1 + [H],365
C-H,O=C(CS)c1cccc([CH]O)c1 + [H],347
C-O,[CH2]c1cccc(C(=O)CS)c1 + [OH],341
C-H,O=C([CH]S)c1cccc(CO)c1 + [H],339
C-C,O=[C]c1cccc(CO)c1 + [CH2]S,321
C-S,[CH2]C(=O)c1cccc(CO)c1 + [SH],284

**CCc1ccc(CN)cn1**

bond,radicals formed,enthalpy of homolysis (kJ/mol)
C-H,CCc1[c]cc(CN)cn1 + [H],470
C-H,CCc1c[c]c(CN)cn1 + [H],468
C-H,CCc1ccc(CN)[c]n1 + [H],445
C-H,[CH2]Cc1ccc(CN)cn1 + [H],426
N-H,CCc1ccc(C[NH])cn1 + [H],419
C-C,[CH2]C + NCc1cc[c]nc1,414
C-C,CCc1cc[c]cn1 + [CH2]N,402
C-H,C[CH]c1ccc(CN)cn1 + [H],366
C-H,CCc1ccc([CH]N)cn1 + [H],336
C-C,[CH3] + [CH2]c1ccc(CN)cn1,329
C-N,[CH2]c1ccc(CC)nc1 + [NH2],307

* * *

Computed positions (Å), a relaxed molecule. Atoms in the order of the SMILES, hydrogens last

atom  x (Å)  y (Å)  z (Å)
C1    0.49   2.06   -2.12
C2    0.12   2.27   -0.86
C3    -0.36  1.25   0.13
C4    0.57   1.24   1.35
N5    1.86   0.63   1.01
C6    -0.52  -0.14  -0.49
C7    -0.88  -1.24  0.48
Br8   -2.56  -0.81  1.42
C9    -1.08  -2.55  -0.20
C10   -0.38  -3.64  0.11
H11   0.82   2.88   -2.74
H12   0.47   1.08   -2.58
H13   0.17   3.29   -0.47
H14   -1.33  1.58   0.49
H15   0.12   0.65   2.15
H16   0.66   2.27   1.72
H17   2.48   0.65   1.80
H18   2.31   1.17   0.27
H19   -1.27  -0.09  -1.28
H20   0.42   -0.45  -0.95
H21   -0.14  -1.33  1.27
H22   -1.82  -2.58  -0.99
H23   0.36   -3.63  0.90
H24   -0.52  -4.57  -0.42

Bonds of each atom but hydrogen, with their lengths:
C1: C2 1.33, H11 1.08, H12 1.08
C2: C1 1.33, C3 1.50, H13 1.09
C3: C2 1.50, C4 1.53, C6 1.53, H14 1.09
C4: C3 1.53, N5 1.47, H15 1.09, H16 1.10
N5: C4 1.47, H17 1.00, H18 1.02
C6: C3 1.53, C7 1.51, H19 1.09, H20 1.09
C7: C6 1.51, Br8 1.97, C9 1.49, H21 1.09
Br8: C7 1.97
C9: C7 1.49, C10 1.33, H22 1.08
C10: C9 1.33, H23 1.08, H24 1.08

Double bonds: C1=C2, C9=C10

C3 [C@H]: H14, C4, C6 anticlockwise seen from C2
C7 [C@@H]: H21, Br8, C9 clockwise seen from C6

SMILES: C=C[C@H](CN)C[C@@H](Br)C=C

A couple of years ago I wrote about 99 out of 100 top brands have their .com domain names. Nissan is the only top brand that doesn’t own nissan.com, and I was always fascinated by how strong the .com address is. Naturally, the source is becoming depleted, there are no more 4-letter .com domains for base price and people are starting to ask themselves, “are there any 5-letter .com domains left?”
I never had the opportunity of talking with a company that went from .net into a .com, although I did interview a company that is doing great and they are a reputable brand in their space and they are sticking to their guns with their .net (while the .com is for sale). I wonder if the ads on inchoo.com are performing well, and generating income to the domain owner, solely because inchoo.net is making waves? My gut feeling tells me that it is, but only “Tony from inchoo.com” can confirm or deny this. I tried reaching out to him, but no response.
Someone once asked me if they start a company with a certain name, and someone owns a .com, are they entitled to this domain? The answer is no. So then you go out and build your brand under a .net, and then (“for some reason”) this builds up the value of the name under the .com extension. Solution? Don’t build your brand under that name, there are other great names!
.com or not .com, that is the question.
One might argue that .net is “too close” to .com, and that .hotel, .club, .berlin, .ninja have a different faith. The jury is still out on that one. My personal opinion is that the new gTLDs do have a shot, but it’s in the hands of “death” and new generations. Who knows, maybe they will catch on after 10 years, or maybe, they have already started catching on, or maybe they will never really catch on.
Onto my subject, repsly.com. Repsly allows the company owner to see what her representatives (reps) see; Repsly provides simple tools for powerful field team management. That includes mobile apps.
I spoke with Marko Kovac, CEO & Co-Founder of Repsly, and it seems that the company first started under the name “Kovac business systems” in Croatia (KPS.COM.HR), that was when they first found their idea for this solution for a particular client. I found this out because I saw a historical version of their first website by using archive.org. Marko also revealed that they actually first started the company under the name salepod.net and not salespod.net.
We often see this, a startup spans out of an existing company, after finding a new solution/service/product, and they simply have to find a new name for this solution. If they are lucky, the solution/service/product grows and it becomes a company, maybe even a brand. The problem here is that right from the get-go you have to be serious, and pick a strong name, even if the solution/product/service isn’t in a serious stage. And, as it seems in this Croatian example, it has to be a global name.
Should I rebrand my website?
If you are still wondering if you should rebrand your website and rename your company, maybe this video from one of the very TOP SEO experts in the world will have more definite answers on the SEO impact of changing your domain name. This video isn’t just based on theory, if you are interested in more info on actual stats and data that seomoz.org had after rebranding into moz.com, you can find it here. (This link is not related to the video below).
Language is a strong barrier that European startups have to pass
I think it’s not just the European startups, it’s non-English startups! If this is not your first time reading here, you probably know this is the same issue for WhoAPI. WhoAPI works with people and companies from around the globe, and to most of us, English is not our first language. I am writing about this because it reflects on how we pick names and domain names!
So after running into trouble with the word “sale,” Repsly (Salepod at the time) decided to basically connect the words “sales” and “pod.” Since the owner of salespod.com was asking for $22,000 they decided to go with salespod.net. But, as it turned out, after a few years of doing business under this name they found out that Apple doesn’t allow apps with the keyword “pod,” and some of their potential clients thought they were doing typical sales CRM, like Salesforce.
Repsly.com is born.
Together with Fiktiv (a company out of Zagreb/Croatia) they found a 6 letter .com domain, that had one of the keywords they were interested in “reps”. On 8th of February 2014, they registered repsly.com and they registered and could also have fun with reps.ly. In the background of all this, Repsly grew, clients loved the new name, there was no backfire with the rankings on Google, and they were able to publish their app on Apple App Store.
Fiktiv (now Filburg) team told me when their company is doing renaming, they are not going after a domain extension like .com. They are going after a great name (like about.me), and if it happens to be available on .com, all the better.
“Every company has their own methodology in picking names, which obviously includes trademark checks, domain availability and researching competition. You want to differentiate yourself from the competition as much as possible.” —Fiktiv.co (now Filburg)
On a separate note, as you may have noticed Fiktiv (now Filburg) themselves are on a .co domain. When they started a company in Croatia, they wanted to appeal to the local market and they registered a .hr domain name. A few years later they wanted to go global, and since the .com was taken they went with the .co. They feel it’s a great TLD and are not obsessed with a .com, they also add that people find them with a search engine and they haven’t seen a negative effect of not being on a .com.
I think we might see this even more in the future when more companies go global, but their brands reside on a local TLD like .cn, .jp, .co.uk, .com.au, etc.
Let’s get back to the main story, salespod.net becoming repsly.com.
Repsly development team
Obviously, Repsly grew in numbers and managed to get VC funding with all the issues they encountered, but would their lives have been easier (fewer problems down the road) and would they perhaps have grown even quicker if they went with Repsly from the start? We’ll never know. And what if they did buy salespod.com for $22.000, and realized they couldn’t upload an app called SalesPod?
If you are not passionate about domain names, naming, domain extensions, and domain registrations, my suggestion is to contact an expert. Sometimes a single email can save you hours of work and thousands of dollars.
12 things to watch for when picking a new name.
- Is the domain name that’s available for registration, a registered trademark? Check with USPTO and WIPO
- If you are buying a domain from someone else, is that person the rightful owner? Check whois
- If you are buying a domain from someone else, do it with Escrow
- Was the domain name used for illegal purposes in the past, and do any “bad” websites link to it? Check Ahrefs and Archive.org
- Search the domain on Google with quotes -> “SomeDomainName.com”
- Search the keyword on Google
- Search the keyword on Google images
- Search the keyword on Youtube
- Search the keyword on Twitter
- Search the keyword on Apple App Store (especially if your company will have an App)
- Do a Google search for “site: name.X” to see other TLD’s with the same keyword
- Check at least the main social media handles: twitter.com/keyword, facebook.com/keyword, Youtube.com/keyword